82 Excel III - motor turns over to a point and then jams


New member
Aug 27, 2007
I have an '82 Excel III and even though it is almost 30 years old, it is one of my favourite sleds. It is great for beginners and kids and is generally very reliable. At the end of the season last year, we were out riding it and it just shut off all of a sudden. When we tried to start it up, it would not turn over at all. The battery would not turn it over and pulling the pull cord did nothing. I towed it home, dumped a bunch of oil in the cylinders and left it sit.... until now. It will turn over now, but only to a certain point. I can turn the secondary clutch the opposite way as it turns when I turn the key forever... it never jams up. When I turn the key, or pull the cable, or turn the clutch the same way that it wants to go when it starts, it will turn a bunch of times, but then eventually jams up. I can turn it past this point manually, but it feels like there is a lot of resistance after this point. The starter can't go past this point. I have taken the heads off and at least on the top end everything looks to be really good (especially for an '82). I have taken the intake manifold and exhaust manifold off, but I don't know how to get to the bottom end. I'm good with tools, but I am what you would consider an amateur mechanic. I'm okay, but I need a lot of help. Do I need to be getting to the bottom end, or do you guys have any other ideas what it might be. When it shut off, there was no bang or boom, just died, and like I said the pistons and cylinders actually look to be really good. Any help would be greatly appreciated. I would really like to get this sled back up and running.

Gorkon said:
Are you saying its too tight to turn over up without plugs in it? if so, I think you have bottom end problems. G.

Yeah, with or without plugs in it eventually gets tight to turn. It is weird though. I can turn the clutch over 10 or 15 times and then it just gets to a point where it becomes very tough to turn. Sometimes I turn it 1 or 2 turns and then it gets tough to turn. But turning it the opposite way, I can turn it 100 or more times and it never gets tough. I guess I will take it all apart and keep you guys posted as to what I find. I will definitely need your help to get through this.... assuming I can even find replacement parts.
First how many miles? An E-start Excel III should have a tach and speedo.

Second does the tach cable turn (smoothly) when you turn the engine. If not your culprit could be the oil pump drive. The primary clutch has a gear on it that drives an idler gear that drives the oil pump which drives the tach. That little gearcase is suppossed to have grease in it to lube the teeth on the gears. The bearing on the idler gear is sealed. If you have tooth damage on the gears or the idler bearing went out things could be hitching up in there and causing this problem.

What follows is numbers from a calculation that someone left in the piece.
Relaxed crystal structures (calculated, machine-learned potential, ±1.5 kcal/mol per atom)

MgCu2FeSnS4
Space group Cm (No. 8), 18 atoms in the conventional cell
Cell: a = 8.079 Å, b = 7.665 Å, c = 6.490 Å, β = 109.25 °
Mg ×2 at 0.4756 0.5000 0.4578; neighbours 4 S at 2.41–2.52 Å
Fe ×2 at 0.1275 0.5000 0.9520; neighbours 3 S at 2.27–2.40 Å
Cu ×4 at 0.2391 0.2475 0.5189; neighbours 4 S at 2.31–2.47 Å
Sn ×2 at 0.4658 0.5000 0.9611; neighbours 3 S at 2.46–2.54 Å
S ×2 at 0.7127 0.5000 0.3062; neighbours 2 Cu at 2.31 Å, 1 Mg at 2.43 Å, 1 Sn at 2.46 Å
S ×4 at 0.0395 0.7591 0.7370; neighbours 2 Cu at 2.37–2.47 Å, 1 Fe at 2.40 Å, 1 Mg at 2.52 Å, 1 Sn at 2.54 Å
S ×2 at 0.1599 0.5000 0.3128; neighbours 1 Fe at 2.27 Å, 2 Cu at 2.32 Å, 1 Mg at 2.41 Å
Volume 189.7 Å³ per formula unit, formation energy -110 kcal/mol

---

Na2Al6Ta2Si3S9O48
Space group P1 (No. 1), 210 atoms in the conventional cell
Cell: a = 8.326 Å, b = 14.407 Å, c = 21.474 Å, α = 90.09 °, β = 90.08 °, γ = 90.09 °
Na: neighbours 6 to 7 O at 2.21–3.04 Å
Ta: neighbours 6 O at 1.79–2.16 Å
Al: neighbours 6 O at 1.71–2.27 Å
Si: neighbours 4 O at 1.56–1.72 Å
S: neighbours 4 O at 1.43–1.53 Å
O: neighbours 0 to 1 S at 1.43–1.53 Å, 0 to 1 Al at 1.71–2.27 Å, 0 to 1 Ta at 1.79–2.16 Å, 0 to 1 Si at 1.56–1.72 Å, 0 to 1 Na at 2.21–3.04 Å
Volume 858.7 Å³ per formula unit, formation energy -3771 kcal/mol

---

MgTb2S4
Space group P-1 (No. 2), 28 atoms in the conventional cell
Cell: a = 7.312 Å, b = 8.747 Å, c = 11.590 Å, α = 100.11 °, β = 96.61 °, γ = 91.88 °
Tb ×2 at 0.8613 0.2935 0.6531; neighbours 5 S at 2.57–2.87 Å
Tb ×2 at 0.7505 0.1257 0.9958; neighbours 6 S at 2.74–2.85 Å
Tb ×2 at 0.6292 0.4454 0.3347; neighbours 5 S at 2.56–3.02 Å
Tb ×2 at 0.6403 0.9757 0.3552; neighbours 5 S at 2.56–2.86 Å
Mg ×2 at 0.8638 0.7930 0.6890; neighbours 4 S at 2.37–2.48 Å
Mg ×2 at 0.7570 0.5973 0.9897; neighbours 5 S at 2.57–2.76 Å
S ×2 at 0.8972 0.3542 0.8827; neighbours 2 Mg at 2.57–2.76 Å, 2 Tb at 2.60–2.82 Å
S ×2 at 0.8849 0.8354 0.8977; neighbours 2 Mg at 2.37–2.69 Å, 2 Tb at 2.79–2.85 Å
S ×2 at 0.8489 0.2344 0.4003; neighbours 1 Mg at 2.45 Å, 3 Tb at 2.63–2.87 Å
S ×2 at 0.7899 0.7151 0.3576; neighbours 3 Tb at 2.56 Å
S ×2 at 0.7087 0.0045 0.6065; neighbours 1 Mg at 2.48 Å, 3 Tb at 2.65–2.86 Å
S ×2 at 0.7019 0.5439 0.5993; neighbours 1 Mg at 2.45 Å, 3 Tb at 2.62–3.02 Å
S ×2 at 0.5923 0.9422 0.1296; neighbours 3 Tb at 2.56–2.74 Å
S ×2 at 0.5915 0.3966 0.1041; neighbours 2 Tb at 2.61–2.83 Å, 2 Mg at 2.66–2.71 Å
Volume 181.0 Å³ per formula unit, formation energy -317 kcal/mol

---

K2LiS2O4F2
Space group P1 (No. 1), 11 atoms in the conventional cell
Cell: a = 4.607 Å, b = 5.690 Å, c = 8.305 Å, α = 75.54 °, β = 75.77 °, γ = 88.46 °
K ×1 at 0.9056 0.8412 0.2698; neighbours 3 F at 2.48–3.23 Å, 5 O at 2.77–2.99 Å
K ×1 at 0.2319 0.0758 0.6619; neighbours 1 F at 2.48 Å, 6 O at 2.77–3.48 Å
Li ×1 at 0.0787 0.5424 0.9491; neighbours 2 F at 1.71–1.90 Å, 1 O at 1.90 Å
S ×1 at 0.7118 0.5446 0.7139; neighbours 2 O at 1.50 Å
S ×1 at 0.4372 0.3565 0.2155; neighbours 2 O at 1.46 Å, 1 F at 1.82 Å
O ×1 at 0.3859 0.4626 0.7741; neighbours 1 S at 1.51 Å, 1 Li at 1.90 Å, 2 K at 2.77–3.48 Å
O ×1 at 0.3744 0.1016 0.3062; neighbours 1 S at 1.46 Å, 3 K at 2.77–2.83 Å
O ×1 at 0.4049 0.5129 0.3329; neighbours 1 S at 1.46 Å, 3 K at 2.87–3.15 Å
O ×1 at 0.7538 0.8082 0.6193; neighbours 1 S at 1.50 Å, 3 K at 2.77–2.85 Å
F ×1 at 0.8435 0.3444 0.1572; neighbours 1 S at 1.82 Å, 1 Li at 1.90 Å, 2 K at 2.81–3.23 Å

I would also check the mag (recoil) end by pulling the recoil and flywheel. It could be mechanical damage inside or something as simple as acorns (or?) from a mouse messing around in there.

Look these things over real good before you just assume it's got internal damage. It may but rule out the simple stuff first. Also if it is an internal crank bearing you can sometimes tell by rolling it over by hand (not the recoil just by turning the clutch) If a bearing is bad or going bad the cages that hold the balls will come apart and all the balls will fall to the bottom of the race they run on. When you turn it over by hand the balls will ride up one side and then fall over the other side and make a "click" as it hits the next ball inline. I don't see this much on Yammies but it is common on many Rotax engines.

You may have bottom end problems but from what you describe I think it's something else. Those little 340 fanners are near bulletproof and not prone to internal failure unless the have a TON of miles on them or they havn't been taken care of.

Good Luck, Phil (opsled)
